*Is* Neil Gorsuch a plagiarist? As an intro to the way Our Media works, the Twitter storyline is kinda fascinating…
Buzzfeed initially on Gorsuch https://t.co/Xr7NJA3opW
— Maggie Haberman (@maggieNYT) April 5, 2017
Politico reports on documents showing that SCOTUS nominee Neil Gorsuch plagiarized the work of others. Behold: https://t.co/XQnCmd62Ia pic.twitter.com/ooc2TkG2bA
— Christina Wilkie (@christinawilkie) April 5, 2017
Then Politico https://t.co/3k9x9d9Zb9
— Maggie Haberman (@maggieNYT) April 5, 2017
The White House and JCN appear to have orchestrated a prebuttal to publish before the stories about Gorsuch posted https://t.co/oApI1hCSIy
— Shane Goldmacher (@ShaneGoldmacher) April 5, 2017
The people working on the Gorsuch nomination side are pros, who have been trying to pull the WH comms shop along https://t.co/9h5YmylGUT
— Maggie Haberman (@maggieNYT) April 5, 2017
Um, no>>>>WH "asserted that the criteria for citing work in dissertations on legal philosophy is different than for other types of academia" https://t.co/373Xo4K4OS
— Alondra Nelson (@alondra) April 5, 2017
People can question severity and certainly timing. But never heard the "author says it's fine" defense before https://t.co/cdh0Z82AKx
— Maggie Haberman (@maggieNYT) April 5, 2017
I'd like some pundit to explain why "restoring the balance" of a SCOTUS that gave us Citizens United and Shelby County is a good thing.
— Charles P. Pierce (@CharlesPPierce) April 2, 2017
Steeplejack (phone)
“Eminent domain” made me laugh. I’m going to tell my niece she can declare eminent domain over her brother’s cookies.
See also criteria for “first lady” speeches.
Oh well. Can’t expect legal philosophers (or apparently supreme court jurists) to uphold the rules and practices we expect of mere undergraduates and even some fifth-graders.
Fuck him.
All da haterz got fucked today. The en banc Seventh Circuit held, in a case involving an Indiana community college, that discrimination on the basis of sexual orientation violates Title VII of the Civil Rights Act of 1964. The case is Hively v. Ivy Tech Community College of Indiana.
As if you needed any more reasons to oppose his nomination, I want him nowhere near the Supreme Court bench when this case gets there (as it likely will).
Thru the Looking Glass...
I think it’s pretty safe at this point to assume that whatever comes out of a Republican’s mouth is BULLSHIT, period… and right now, I’m more afraid of Twitler starting WW III w/ a nasty tweet than damned near anything else imaginable…
What did Judge Judy say once?
The likelihood that McConnell gives a shit about this is no more than zero.
Just to think Joe Biden had to drop out of the Presidential race due to this sort of thing.
Is there any reason for Gorsuch’s wranglers to have arranged for a pre-buttal, other than certainty that if this ever got out they would have a major shit-storm on their hands?
Keith P.
@?BillinGlendaleCA: And there’s a pretty choice Trump tweet about Biden’s plagiarism floating around somewhere. Naturally, the trumptwitterarchive.com search feature hangs both my browsers (web 2.0, or whatever today’s web is called, fucking blows…amateur coders trying to do shit they’ve got no business trying to do, different browsers being shitty for different parts of it), so I can’t actually dig it up, but it was something like “Biden the plagiarizer shouldn’t be allowed to run for president”
Cookie monster
@Keith P.: maybe you’re thinking of this
Steeplejack (phone)
@Cookie monster:
That was all I could find on the Google.
We (mrs efg and I are too old for this shit.
Water rising in the basement. Our fire department is wonderful; they brought a pump. Problem is, it’s (thank FSM) shallow water; when the pump runs dry it stops.
“Go get a shop vac” they tell me. “Don’t buy a cheap one” my insurance guy says. OK. I rush to Lowe’s (nearest mega home store) before closing, buy the next to the biggest (35 gal). Some [spelled “a-l-l”] assembly required. Actually not so hard. I mean, a couple of screw holes don’t line up, but it’s easier than a bicycle, harder than some kids toys.
Assemble the shop vac, wrestle it downstairs. Did I mention THEY BUILT THE HOUSE [IN 1962] WITH NO FUCKING CELLAR DRAIN??!?!??!? Also too, no laundry sink. Washer empties by a kludge to the main drain.
We ran a long hose from the fire department’s pump out the front door to the driveway. Not being experienced in the way of these things, silly me, I thought you could do the same thing from the shop vac. Nope. It filled up in about 30 seconds, have to empty it by bailing.
Well, easy enough: put the fire department pump inside the shop vac. Except it wouldn’t start. Called the fire department again, showed us how to prime it. We should be OK until morning.
Insurance agent says (as we know) this isn’t covered. Best guess is the end of the French drain is clogged in the middle of the lawn. That’s what happened about 15 years ago. We didn’t even have water in the cellar in the melt from the huge snows of two winters ago.
I asked my insurance guy what remediation company to use. He said, don’t call any. It’s not covered, and they will rip us off. But we are going to have to find someone to clean the wet shit out, and another guy to waterproof the basement floor. This is RI, so you hire who somebody with whom you already do business recommends. It’s usually cheaper, and the work gets done.
We are DEFINITELY too old for this shit!
Please stop quoting Maggie Haberman. It seems you do it every day. What part of she is a both siderist monster who cared more about emails than anything Ill douche ever did makes you want to consider her a valid source?
Sorry to hear it, man. What a mess!
@efgoldman: Ugh. My sympathies.
We don’t have a basement but the builder did have the forethought to raise our house’s foundation a bit more than most houses here so we haven’t had a problem with flooding, yet. The water level in the garden is about 6 inches below the top of the dirt which we found out by digging a hole to plant a cherry tree, and the hole promptly filled with water.
We need to find a better place to plant the cherry.
At this rate it will not surprise me to learn that Gorsuch had a habit of killing small animals as a child.
We’re at the top of the valley, about 200 feet above the Blackstone River bed. It’s ground water seeping up. Making sure the French drain is unclogged should take care of it. Need daylight to find the outlet, though.
Going to price waterproofing anyway. Our insurance agent is also a RE agent, and wants to sell the house when we move. He’ll tell us whether it’s worth the cost on the resale end.
@efgoldman: My sympathies.
After voting today(city elections), I decided to move my recently purchased car to the other side of the street. Put my hand on the door handle and it opened, pressed the break and pushed the start button…NO WELCOME TO PRIUS!!! Got out pressed the handle to lock, no sound. Went to Home Despot and got a replacement battery for the FOB, no difference. I removed the battery and it’s charging now, I hope.
ETA: You shouldn’t use French drains but REAL AMERICAN DRAINS, there’s ya problem right there.
Anne Laurie
That’s exactly why I use her as a source — on ‘hot’ topics like this, whatever she’s saying or repeating is the conventional wisdom in the Media Village Idiots’ Church of the Savvy. She’s not a moron herself, but she’s a reliable indicator as to what all the higher-up-the-media-ladder morons will be repeating.
And, unlike those actual blue-check-verified morons, she also tweets fun and useful stuff, she doesn’t make me ill reading her twitter feed. You know how Cole has a category, I Read These Morons So You Don’t Have To? That’s how you want to think of Maggie Haberman, IMO.
@Anne Laurie:
Look’s like Cole is trying to become one of the “blue-check-verified morons” per his twitter feed.
@Anne Laurie:
You are providing clicks (hence revenue) to a “news” organization that knew Ill Douche was a pussygrabber twenty years before the billy bush tapes and yet did not feel the need to inform us of Ill douche’s handling problems.
I said the P word. Moderation help please.
@Keith P.: Not according to all Tweets containing “Biden”, but there’s this: “Morning Joe Panel is stealing many of my statements and ideas to better America without giving credit — the story of my life!”
David ?Canadian Anchor Baby? Koch
@TenguPhule: that was cat murderer Bill Frist
I think the Fascism Forever Club was deadly serious. And his mother was a piece of work, actively dismantling the EPA while son Neil was just getting old enough to learn how to set fires.
Keith P.
@Cookie monster: Probably right…the ‘allowed to run’ part was likely me conflating with one of his Hillary tweets.
David ?Canadian Anchor Baby? Koch
@Anne Laurie:
I can understand why readers throw-up when seeing her, she was the queen of eghazi and Clinton-bashing. I mean, the only reason she was hired by the Clinton-hating, garbage, Vichey Times was her years of Clinton bashing for GOPolitico.
Patricia Kayden
@TenguPhule: Or killing them now as an adult. Several of his rulings suggest that he still has a cruelty streak and disregard for suffering.
@TenguPhule: Which will just endear him more to Rethuglicans.
@efgoldman: So sorry you and Mrs. EF have to deal with this!
@Ian: None of us clicks the Maggie Haberman tweets. That extra penny or two in revenue isn’t worth the effort to bitch about.
He is a thief too????
@Anne Laurie: Thanks for wading into that muck for us!
If only you came back with a chocolate babka instead of Haberman, but still…
@efgoldman: We’ve found Belfor to be reliable and reasonable.
@efgoldman: Yikes! Although, you could be seen here as symbolizing the Nation as a whole…
J R in WV
Many years ago I went downstairs right at bedtime to move some laundry from the washer to the drier, and as I did so in the quiet space, I heard a sound, like the sound of a water fountain, a merry little liquid gurgle.
The house is built against the stone holding up the mountain on the west side, with a tiny hillside creek out front on the east side. The back wall is 10 inch block with rebar in it, filled with high strength pea gravel concrete. There is rebar inside the footers up into the concrete filling the block wall. So strong. And both tar and a plastic layer on the outside of the wall, and perf pipe wrapped in geo cloth and buried in stone for drainage.
I was dismayed, and called the wife for help. We used a shop vac to keep the slow flood under control for a while. I found a tube of tub and shower caulk, and cut off the tip, jammed it into the tiny opening the water was squirting up out of, and stood on the tube to force the sealer into the opening.
Unbelievably, it stopped!!! We cleaned up more of the water with the shop vac – every few gallons I would carry it to the basement door and poor it over the hillside into the creek.
Then, 6 inches above the floor, along the expansion joint in the wall, the spring found a new outlet, instead of shooting up an inch above the floor, it was shooting 2 or 3 inches out of the wall. We gave up, packed a bushel of beach towels into the center of the wall, and went to bed, exhausted.
In the morning, I made tea and coffee before going down to what I firmly expected to be a flooded mess. Imagine my amaze when I went into the utility space to find it dry. The gob of towels was damp on the bottom, but it must have stopped springing into the basement by the time we were in bed!!!
I spent the whole next summer laying drainage control in the space between the house and the hillside cliff. We dug a ditch, laid perforated pipe wrapped in cloth, buried in pea gravel, all hauled in buckets, and then laid rubber roofing to drive surface water to the drain, and covered that with mulch.
Also paid some attention to the gutters and their drains.
Between all that, except for some high rainfall events while I was getting the surface water under control, when I used very shallow (1/4 inch or less) pumps to control the water, things have been tight.
But I relate to your plight. I worry about what I would do if the spring comes back. Probably chop a trough in the concrete and install a serious sump pump. You do what you gotta do. There’s no way to get a hoe behind the house without tearing out a lot of stuff, so rebuilding that deeply buried french drain isn’t an option. There’s tons of river rock in there too, so not really digable with a shovel either.
I guess you could go at it like a well digger, with short 36″ diameter pipes to stack up as you dig and lower the shaft lining, and put a sump pump at the bottom of that well… a whole lot of work!!! Probably 12 or 14 feet to get to the bottom of the foundation.
Good luck with your cleanup and rehab!!

# Task
Keep only the lines further down with "C11H17N3O5".

# Data
<<<
Geometry (calculated, gas phase, Å, at the energy minimum):

CC(=O)N(C=O)[C@H]1CC[C@@H](C)[C@H](/C=N/O)N1C(=O)O, C11H17N3O5

36
C11H17N3O5
H 1.7180 1.7365 -2.8732
H 2.8907 -0.1550 -1.6990
H 1.1179 -1.8068 -1.8476
H 0.7749 2.0281 -1.4047
C 0.8790 -0.7670 -2.0839
H -2.4082 -1.7351 1.1402
C -2.8556 -0.7512 0.9607
H 2.5264 2.2183 -1.3826
N 0.4373 0.0877 0.6335
H -1.2515 -1.1278 -2.0432
C -0.6880 -0.5066 -0.1030
O -1.3149 2.1454 -0.4120
O -3.9797 -0.4830 1.2932
H -0.7948 0.5665 -1.9543
C 1.7085 1.6232 -1.7889
O 1.4182 0.5669 2.6086
C 1.8840 0.1579 -1.4079
H 2.3981 0.7440 0.5804
H -4.3010 1.6795 0.1600
H 0.9432 -0.6592 -3.1671
C -3.4282 2.0878 0.6618
H 3.4842 -1.5127 0.2785
N -1.9677 0.0910 0.2886
H -3.5488 1.8731 1.7204
C -0.5268 -0.4311 -1.6205
H 1.2110 0.5269 3.5483
O 2.4926 -3.4237 1.2424
C 2.4255 -1.3598 0.4790
H -3.3488 3.1561 0.4890
N 1.7210 -2.2815 0.9966
C 0.3090 0.0939 1.9955
H -0.7557 -1.5574 0.1889
C 1.8049 -0.0389 0.1092
H 1.8633 -4.0162 1.6599
O -0.6714 -0.2433 2.6224
C -2.1665 1.4738 0.1308

Rotational constants (GHz): 0.546, 0.321, 0.270

CN(C)[C@H]1C(=O)NC(=O)[C@@H]1C1CCC1, C10H16N2O2

30
C10H16N2O2
H 2.3237 -0.6564 -0.3572
O -0.4910 -1.2405 -3.0814
H -3.2178 0.8860 1.6341
H 1.2439 1.6928 0.5739
H -1.1671 0.7109 -1.1675
C -0.9651 0.0658 2.7303
C -0.5585 -1.1847 -1.8799
O -1.1376 -2.7413 1.1733
H 2.7242 -0.4842 -2.0757
H -1.0860 -3.1727 -1.4163
H 0.0962 0.2266 2.9168
C -0.3333 0.0271 -0.9931
H 0.8634 1.0866 -2.4003
H 0.5865 -0.5274 0.8857
C 0.9552 0.7381 -1.3712
H -1.2309 -0.9445 3.0573
C -2.6708 0.1462 1.0530
H -2.8821 0.3276 0.0000
H -1.5281 0.7868 3.3211
C -0.4121 -0.5021 0.4440
H 1.2030 2.8942 -0.7275
H 3.6596 1.4181 -0.0199
H 3.3096 1.9196 -1.6837
C 2.9161 1.3989 -0.8128
C 1.4859 1.8751 -0.4736
C 2.3188 0.0285 -1.2068
N -0.8639 -2.2577 -1.0563
N -1.2477 0.2996 1.3192
C -0.8473 -1.9670 0.2951
H -3.0469 -0.8501 1.3192

Rotational constants (GHz): 0.890, 0.602, 0.448

CC(=O)COC(=O)c1cccc(C(=O)O)c1, C11H10O5

26
C11H10O5
H 1.0400 -3.0849 3.3612
C 0.0967 -0.7031 3.9731
O 0.3872 -1.2914 4.9838
H 0.6983 -2.7709 -0.9149
C 0.2476 -1.2535 2.6035
O 1.2261 2.0453 -1.9775
C -1.1207 1.6356 -1.9108
H 0.9042 3.3642 -4.1308
O -0.1539 -0.7626 -2.1403
H -0.2246 2.0811 -4.6162
C -0.1129 -0.5186 1.4775
C 0.9325 -3.0929 1.2061
O -0.4083 0.5468 3.9832
H 1.3385 -4.0881 1.1003
C 0.0519 -1.0798 0.2143
C 0.5765 -2.3637 0.0785
H -0.4604 0.8028 4.9122
C 0.1625 2.1664 -2.5320
C -0.3109 -0.3426 -1.0216
H -1.6760 1.0633 -2.6537
H -0.8494 3.5340 -3.8460
O -0.8647 0.8576 -0.7573
C -0.0082 2.8410 -3.8645
H -0.5122 0.4773 1.5818
C 0.7689 -2.5395 2.4688
H -1.7286 2.4760 -1.5788

Rotational constants (GHz): 1.092, 0.261, 0.225

N[C@H](Oc1ccccc1)C(=O)O, C8H9NO3

21
C8H9NO3
H -0.2662 -0.2390 -3.7641
C -0.6545 -0.8232 0.7183
H 2.5649 -1.3527 2.7973
H 2.4570 0.4544 1.1018
H -0.4071 3.3951 -0.9081
H -1.5526 -0.7095 0.1304
C -0.5882 -1.8350 1.6770
C -0.9915 0.4235 -2.1783
O 0.0004 0.3904 -3.0823
H -1.5281 1.3981 -0.3656
N -0.5449 2.7014 -1.6289
O 0.5075 1.0335 -0.3697
H 0.2464 2.7232 -2.2581
O -1.9924 -0.2348 -2.2580
C 0.5584 -2.0336 2.4297
H -1.4491 -2.4722 1.8222
C 1.6625 -1.2088 2.2202
C 1.6129 -0.1971 1.2761
C 0.4518 -0.0007 0.5283
H 0.5981 -2.8215 3.1673
C -0.6852 1.4084 -1.0554

Rotational constants (GHz): 1.921, 0.584, 0.512

NC(=O)N1CC[C@H](O)C1, C5H10N2O2

19
C5H10N2O2
H 2.3974 -0.4763 0.0989
H -0.1046 -0.6269 -1.6341
H 1.2341 -1.6459 1.8815
N -0.1405 0.6831 0.0215
H 1.1718 0.6085 -1.6414
H 0.7005 0.6920 1.9619
O -1.9842 1.8492 0.6562
>>>

# Answer
CC(=O)N(C=O)[C@H]1CC[C@@H](C)[C@H](/C=N/O)N1C(=O)O, C11H17N3O5
C11H17N3O5